Protesters took to the streets in Afghanistan for the second straight day to rally against Taliban rule.
Today, protests reached the capital, Kabul. As many as 200 people gathered before armed Taliban fighters violently disperse the crowd. In the eastern city of Asadabad, several people were killed in protests on Thursday, either by stampedes or gunfire. The Taliban fired on people waving the Afghan flag to mark the nation's annual Independence Day.
Related: Taliban violently quashes small protest in Jalalabad
The Islamic Emirate of Afghanistan is now the official name of the country.
Meanwhile, the evacuation of Afghans continued at an accelerated pace on Thursday. Nations such as Spain, Germany and Australia flew out their citizens along with scores of Afghans. US officials say they are processing about 500 people each hour at the airport.
Related: An Afghan American describes his fear-filled flight from Kabul
Outside the airport, there was more violence and chaos. The Taliban continue to patrol the roads leading to the terminal, blocking entrances and beating back crowds.
Ayesha Tanzeem, the Afghanistan and Pakistan bureau chief for Voice of America, the US government-owned broadcaster, was at the airport on Thursday waiting for a flight out. She caught up with The World's host Marco Werman to describe what she was witnessing there — and the future of journalism under Taliban rule.
Related: Can the Taliban make the ledgers work to govern?
Tanzeem said that the evacuation flights are going very quickly but that the stories she's hearing from stranded Afghans attempting to leave are heart-wrenching as many were separated from their families.
She told The World that one young teenager lost contact with the rest of his family and neither side had a phone to communicate. Many others who are camping outside the airport are losing hope.
"Gates of the airport are surrounded by people who want to get in. You hear constant gunfire. And I saw it with my own eyes, mostly Taliban firing into the air as a method of crowd control. And I also met people who managed to get inside without complete documents. And once inside, they were told, you cannot go anywhere from here because you don't have a passport," Tanzeem told The World.
One man who had served with the US military as security entered the airport with his family, carrying his badge. But none of them had passports so they couldn't continue into the airport.
"And his family was sitting inside the airport on the on the floor saying, 'We're afraid we're going to be sent outside and the Taliban will find us. And if they find out about us, they will kill us,'" Tanzeem said.
(simulation data from elsewhere)
<<<
Electron affinities of radicals, calculated (gas phase, 298.15 K, machine-learned potential, ±0.02 eV)

radical,anion,electron affinity (eV)
[NH]CC1Cc2[nH]ccc21,[NH-]CC1Cc2[nH]ccc21,0.794
[NH]CC1CCC(Cc2ccccc2)C1,[NH-]CC1CCC(Cc2ccccc2)C1,0.895
COc1ccc(C[C](C#N)C2CC2)cc1,COc1ccc(C[C-](C#N)C2CC2)cc1,1.435
NC(=O)[CH]SCCc1ccccc1,NC(=O)[CH-]SCCc1ccccc1,1.902
CC(=O)[CH]C=C=CCCc1ccccc1,CC(=O)[CH-]C=C=CCCc1ccccc1,1.924
[CH2]C(=O)CC=C=CCCc1ccccc1,[CH2-]C(=O)CC=C=CCCc1ccccc1,1.990
NCC1CC2=C1C=C[N]2,NCC1Cc2[n-]ccc21,2.217
[O]Cc1coc(CO)n1,[O-]Cc1coc(CO)n1,2.325
[O]Cc1nc(CO)co1,[O-]Cc1nc(CO)co1,2.415
[NH]C(=O)CSCCc1ccccc1,[NH-]C(=O)CSCCc1ccccc1,3.202
C=CC(OCC=CC([O])=O)OC(F)(F)F,C=CC(OCC=CC(=O)[O-])OC(F)(F)F,3.897
>>>
Related: Afghanistan is under Taliban control. Women are worried.
Marco Werman: The Taliban spokesman — and they are all men — they say they'll be more accommodating toward journalists than they were in their previous era in power in the '90s. What do you think?
Ayesha Tanzeem: We have to wait and see in the first few days, they have been more accommodating to journalists. So, on Day One and Day Two, they did not stop journalists. But Day Three, they stopped some journalists and interrogated them, asked who they were and whose permission they had and all of that. They told local journalists to register with their media commission. At the same time, I talked to the head of news at one of Afghanistan's biggest TV channels, and they said that their teams, including women, were going out to report and sometimes they were stopped by Taliban, sometimes they were not stopped by Taliban. But so far they were not stopped from reporting. The channel was on the air. However, a lot of people, including local journalists, said that they thought that this was temporary, that the Taliban were now busy with other things. They were busy because they were negotiating with local Afghan leaders. They were going around the city disarming security guards and whatever police and security forces they could find. So they were busy in other things. That's why they were allowing the media to work and the women to go out. But a lot of local journalists thought that once the Taliban solidified their hold on power, things would change. These are still early days and we have to wait and watch and see, once the Taliban settle in and they actually are in the government. They have not announced their government yet. They continue to repeat that they want to form an inclusive government. They have not yet announced what form that government would take, whether the leader of the inclusive government would be a president or khalifa [successor] or a prime minister, nobody knows. But because they have a history, 40 years of war, the '90s era that people still remember, they've heard stories from their parents. I talked to people who remembered. One person said his mother told him how she was beaten by the Taliban for not wearing the abaya the right way. So, people have those stories in their minds.
On top of what journalists generally are facing, we have to talk about what it's like being a woman and a journalist. What has that been like these past few days for you?
Well, I did what all the other Afghan female journalists did and all the international female journalists did, which is I changed my dress. So, I used to go out in Kabul with jeans, a long tunic and a headscarf. But as soon as the Taliban entered the city, I started wearing a long abaya, started covering my entire head. And the people that I tried to talk to over the phone, the political analysts, the activists that we used to routinely talk to said, "We are not doing media these days. We are not talking to anyone these days." So, I also became cautious, not because the Taliban told me, but because I don't know what the Taliban redline is and because every one of them is carrying an AK-47. I don't want to annoy a Talib on the streets who could get offended by my dress code. So, the Taliban have told people that they want to implement Sharia law. They haven't really told people what does that mean. A lot of women are asking them on Twitter, what do you mean by Sharia law? Does that mean I can go to work? Does that mean I can walk around the streets without a male accompanying me? Does that mean that I can choose whatever profession I want to choose? Because Afghan women, over the last 20 years, have become artists and filmmakers and actors and singers, along with doctors and teachers and journalists and anchors and field reporters. They're working in offices, they're in government. You know, at one time, the mayor of Kabul was a woman. So, there is no clear answer yet. Taliban have been very vague with it.
Even though you're at the airport now, are you still dressing more conservatively?
No, no, no. At the airport, it's very safe. The perimeter is now secured by international forces. The US is in negotiation with the Taliban to make sure the evacuation is safe. So far, the Taliban seem to be sticking to whatever negotiation they had with the US.
Three days in the waiting area at Kabul International Airport. In the eyes of many Afghans, you'll be seen as a lucky one. When do you think you'll be able to fly out, though?
I am hoping to catch a flight out tomorrow. That would be Friday. Let's see.
Can you imagine returning to Kabul in the near future?
+++
Tautomers (calculated, isolated molecules, 298.15 K, from a machine-learned potential, ±0.5 kcal/mol)

tautomer A: tautomer B; ΔH (A to B) (kcal/mol); ΔG (A to B) (kcal/mol)
O=C(CS)Nc1cccc(O)c1: OC1=CC(N=C(O)C=S)=CCC1; 43.4; 43.8
O=C(CS)Nc1cccc(O)c1: Oc1cccc(NC(O)C=S)c1; 28.4; 28.7
O=C(CS)Nc1cccc(O)c1: O=C(CS)N=C1C=CCC(O)=C1; 27.1; 26.7
O=C(CS)Nc1cccc(O)c1: OC1=CC=CC(=NC(O)=CS)C1; 44.3; 44.2


Geometry and vibrations (calculated, gas phase, Å, at the energy minimum)

CCO[C@@H]1CCC[C@H](S(N)(=O)=O)C[C@H](CCO)C1, C12H25NO4S:

43
CCO[C@@H]1CCC[C@H](S(N)(=O)=O)C[C@H](CCO)C1
C -0.805 0.917 -1.770
H 1.844 1.416 3.248
H 0.924 -2.336 -4.339
N -3.046 1.973 -0.643
H -3.939 1.502 -0.670
H -0.763 2.887 0.432
H 2.741 -1.115 4.706
O -1.910 3.171 -2.504
H -0.523 -1.685 1.224
C 2.187 0.375 3.265
H 1.480 -0.008 5.254
H 3.160 0.540 5.171
C 0.065 2.180 0.372
H 1.778 0.264 0.837
H -0.453 0.732 -2.791
C 0.867 -0.076 1.351
C -1.166 -0.436 -1.153
H 1.138 -2.106 0.854
C 0.062 -1.303 -0.816
H 0.960 2.741 0.654
H -0.070 1.530 2.395
H -0.293 -3.892 -3.121
H -1.772 -0.290 -0.261
H 3.121 0.329 2.693
S -2.288 1.850 -2.107
H -1.160 0.677 1.348
C -0.215 -2.840 -2.836
O -3.118 1.034 -2.940
O 0.964 -2.259 -3.385
O 1.230 -0.477 2.670
H -1.029 -3.170 -0.892
H 0.718 -3.341 -0.994
H -1.101 -2.324 -3.216
H -3.137 2.943 -0.376
C 0.276 1.746 -1.077
H 1.195 1.163 -1.143
C -0.126 -2.734 -1.328
H 0.936 -0.907 -1.338
C -0.148 1.075 1.407
H 0.441 2.638 -1.682
H -1.804 -0.952 -1.869
C 2.406 -0.080 4.688
C 0.369 -1.352 0.683

Vibrational wavenumbers, cm⁻¹: 30, 38, 48, 60, 67, 79, 110, 127, 146, 175, 201, 208, 210, 249, 260, 276, 279, 291, 298, 313, 341, 355, 393, 400, 425, 451, 465, 495, 516, 537, 555, 579, 614, 665, 704, 774, 806, 822, 830, 866, 884, 900, 907, 912, 945, 971, 997, 1018, 1043, 1051, 1073, 1092, 1101, 1105, 1118, 1131, 1141, 1149, 1152, 1169, 1174, 1182, 1192, 1200, 1226, 1253, 1261, 1265, 1289, 1308, 1308, 1316, 1326, 1340, 1353, 1358, 1370, 1390, 1394, 1400, 1403, 1404, 1409, 1415, 1417, 1445, 1457, 1478, 1490, 1492, 1492, 1495, 1500, 1509, 1524, 1536, 1545, 1594, 2960, 2982, 3012, 3013, 3017, 3026, 3027, 3031, 3048, 3049, 3052, 3056, 3060, 3073, 3074, 3081, 3085, 3099, 3101, 3121, 3129, 3134, 3531, 3642, 3859
Zero-point energy: 997.0 kJ/mol
Entropy at 298.15 K (vibrations below 60 cm^-1 counted as 60): 608.0 J/(mol K)
Rotational constants (GHz): 0.444, 0.246, 0.177

C=CCN/C=C/C(F)(F)F, C6H8F3N:

18
C=CCN/C=C/C(F)(F)F
H 2.681 3.615 0.617
F -3.075 -2.341 -0.385
H 0.155 -1.739 -0.757
H 1.717 1.770 1.890
C 2.173 2.801 0.121
H 2.111 2.834 -0.959
H -2.270 -0.351 0.540
C -0.856 -1.564 -0.423
H 1.449 -0.300 0.443
C -1.815 -2.647 -0.726
N -0.417 0.554 0.646
C 1.650 1.787 0.808
C -1.236 -0.464 0.246
F -1.827 -2.950 -2.036
H 0.990 0.720 -0.922
F -1.511 -3.793 -0.089
H -0.868 1.435 0.817
C 0.949 0.633 0.170

Vibrational wavenumbers, cm⁻¹: 42, 50, 82, 119, 130, 220, 278, 320, 405, 425, 434, 461, 550, 583, 591, 654, 727, 792, 899, 939, 956, 984, 998, 1022, 1060, 1146, 1154, 1173, 1240, 1275, 1295, 1318, 1346, 1373, 1398, 1465, 1518, 1526, 1700, 1727, 2999, 3052, 3149, 3165, 3204, 3224, 3244, 3632
Zero-point energy: 359.2 kJ/mol
Entropy at 298.15 K (vibrations below 60 cm^-1 counted as 60): 426.2 J/(mol K)
Rotational constants (GHz): 3.794, 0.458, 0.447

COc1ccc(COC(=S)CCN)cc1, C11H15NO2S:

30
COc1ccc(COC(=S)CCN)cc1
N -2.788 -0.375 -0.035
H 0.597 -2.137 2.263
H 1.246 0.002 -2.795
H 2.713 0.710 4.881
H -2.976 -0.889 -2.649
C -1.278 0.377 -2.460
C 2.132 0.635 1.075
+++
Back to the piece.
I hope so. I hope so. I mean, if the situation stabilizes and I feel like as a journalist, I can continue to work here without being harmed, I would like to return and report on the story. This is ... this is history in the making. This is the big story. But more importantly, I feel like if journalists leave a scene, it becomes a black hole, then the world doesn't find out what's happening. And when the world doesn't know what's happening, human sympathy also evaporates. That's why conflict reporting is so important because it is only when the world can see the misery of people that there's then pressure on governments and the international community to do something about it.
This interview has been edited and condensed for clarity.